The last few years, there has been a lot of talk about ‘Workplace Happiness’. But I think there is some confusion about exactly what happiness is. Does it mean that you’re going to wake up every day super-pumped up about going into work? Umm…not exactly. Let’s face it there are those days where you wake up late, your cat throws up in your shoes, your boss is in a foul mood, a customer rains on your parade or you’re struggling to stretch your budget until next payday. The truth is it’s not always easy working in the customer service field. But don’t let that stop you from feeling good at both work and home.

Unrelated to the page above, calculated results:
=====
Crystal structures (computed, machine-learned potential, ±0.03 eV/atom)

KPb2C2O6F
Space group P6_3/mmc (No. 194), 24 atoms in the conventional cell
Cell: a = 5.251 Å, c = 13.805 Å
K ×2 at 0.3333 0.6667 0.7500; neighbours 6 O at 2.66 Å, 3 F at 3.03 Å
Pb ×4 at 0.6667 0.3333 0.5819; neighbours 1 F at 2.32 Å, 6 O at 2.65 Å
C ×4 at 0.0000 0.0000 0.6055; neighbours 3 O at 1.29 Å
O ×12 at 0.1414 0.8586 0.6050; neighbours 1 C at 1.29 Å, 2 Pb at 2.65 Å, 1 K at 2.66 Å
F ×2 at 0.6667 0.3333 0.7500; neighbours 2 Pb at 2.32 Å, 3 K at 3.03 Å
Volume 164.8 Å³ per formula unit, formation energy -1.738 eV/atom

RbK2CO3F
Space group C2 (No. 5), 32 atoms in the conventional cell
Cell: a = 11.534 Å, b = 7.534 Å, c = 7.063 Å, β = 120.24 °
K ×2 at 0.0000 0.6757 0.0000; neighbours 2 F at 2.59 Å, 5 O at 2.78–3.05 Å
K ×4 at 0.2889 0.4622 0.0742; neighbours 2 F at 2.56 Å, 5 O at 2.77–3.04 Å
K ×2 at 0.0000 0.3222 0.5000; neighbours 2 F at 2.56 Å, 5 O at 2.81–3.02 Å
Rb ×4 at 0.2782 0.5356 0.5638; neighbours 2 F at 2.71 Å, 6 O at 2.86–3.66 Å
C ×2 at 0.0000 0.2520 0.0000; neighbours 3 O at 1.29 Å
C ×2 at 0.0000 0.7502 0.5000; neighbours 3 O at 1.29 Å
O ×4 at 0.0860 0.3383 0.1725; neighbours 1 C at 1.29 Å, 3 K at 2.78–2.94 Å, 2 Rb at 2.86–2.93 Å
O ×2 at 0.0000 0.0805 0.0000; neighbours 1 C at 1.29 Å, 2 Rb at 2.87 Å, 3 K at 2.88–3.05 Å
O ×4 at 0.0748 0.6641 0.6796; neighbours 1 C at 1.29 Å, 4 K at 2.79–3.04 Å, 2 Rb at 3.01–3.66 Å
O ×2 at 0.0000 0.9218 0.5000; neighbours 1 C at 1.29 Å, 3 K at 2.77–3.02 Å, 2 Rb at 2.94 Å
F ×4 at 0.7533 0.2486 0.2357; neighbours 4 K at 2.56–2.59 Å, 2 Rb at 2.71 Å
Volume 132.6 Å³ per formula unit, formation energy -2.214 eV/atom

K2CS2O6F2
Space group P2_1/c (No. 14), 52 atoms in the conventional cell
Cell: a = 9.831 Å, b = 6.010 Å, c = 14.354 Å, β = 110.58 °
K ×4 at 0.4586 0.2767 0.6670; neighbours 9 O at 2.64–3.39 Å, 1 F at 3.06 Å
K ×4 at 0.2239 0.2705 0.3441; neighbours 6 O at 2.62–2.83 Å, 1 F at 3.13 Å
C ×4 at 0.8095 0.3000 0.4521; neighbours 2 F at 1.33–1.35 Å, 2 S at 1.84 Å
S ×4 at 0.6439 0.2127 0.4742; neighbours 3 O at 1.44 Å, 1 C at 1.84 Å
S ×4 at 0.1980 0.7440 0.6766; neighbours 3 O at 1.44–1.45 Å, 1 C at 1.84 Å
O ×4 at 0.2691 0.9580 0.7046; neighbours 1 S at 1.45 Å, 3 K at 2.74–2.88 Å
O ×4 at 0.6483 0.1590 0.0603; neighbours 1 S at 1.44 Å, 2 K at 2.78–2.82 Å
O ×4 at 0.2862 0.9413 0.2300; neighbours 1 S at 1.45 Å, 3 K at 2.75–2.77 Å
O ×4 at 0.6615 0.9758 0.4914; neighbours 1 S at 1.44 Å, 2 K at 2.64–2.68 Å
O ×4 at 0.4731 0.7725 0.1170; neighbours 1 S at 1.45 Å, 4 K at 2.82–3.39 Å
O ×4 at 0.9504 0.2374 0.8283; neighbours 1 S at 1.44 Å, 1 K at 2.62 Å
F ×4 at 0.8273 0.9790 0.9711; neighbours 1 C at 1.35 Å, 2 K at 3.06–3.13 Å
F ×4 at 0.0765 0.8060 0.4840; neighbours 1 C at 1.33 Å
Volume 198.5 Å³ per formula unit, formation energy -1.747 eV/atom

KSrCO3F
Space group P-6m2 (No. 187), 7 atoms in the conventional cell
Cell: a = 5.218 Å, c = 4.682 Å
K ×1 at 0.0000 0.0000 0.5000; neighbours 6 O at 2.91 Å, 3 F at 3.01 Å
Sr ×1 at 0.3333 0.6667 0.0000; neighbours 2 F at 2.34 Å, 6 O at 2.62 Å
C ×1 at 0.6667 0.3333 0.0000; neighbours 3 O at 1.29 Å
O ×3 at 0.3818 0.1909 0.0000; neighbours 1 C at 1.29 Å, 2 Sr at 2.62 Å, 2 K at 2.91 Å
F ×1 at 0.3333 0.6667 0.5000; neighbours 2 Sr at 2.34 Å, 3 K at 3.01 Å
Volume 110.4 Å³ per formula unit, formation energy -2.673 eV/atom

LaCN2F
Space group Cmcm (No. 63), 20 atoms in the conventional cell
Cell: a = 3.868 Å, b = 8.650 Å, c = 7.802 Å
=====

The first thing we need to do is break down what is actually meant by ‘happy’. When people think about feeling ‘happy’ it’s usually in extreme. That kind of happiness is like chocolate cake. But if you expect every meal is going to be like chocolate cake you’re going to feel let down. Doctors diagnose feeling really happy all the time as ‘Mania’ – It’s not normal to feel euphoric all the time, it’s a disease. What is normal is to feel delighted about 15% of the time, unhappy about 10% of the time and simply content about 75% of the time – and there is nothing wrong with feeling content.

What follows is calculated results that someone left in the text.
/*
Crystal structures (computed, from a machine-learned potential, ±0.03 eV/atom)

Mg4Cu11O15
Space group Pm (No. 6), 60 atoms in the conventional cell
Cell: a = 9.312 Å, b = 3.971 Å, c = 15.880 Å, β = 91.25 °
Mg ×1 at 0.4991 0.0000 0.2728
Mg ×1 at 0.5072 0.0000 0.4721
Mg ×1 at 0.5063 0.0000 0.6726
Mg ×1 at 0.4936 0.0000 0.8731
Mg ×1 at 0.4915 0.0000 0.0733
Mg ×1 at 0.9925 0.5000 0.1279
Mg ×1 at 0.0004 0.5000 0.3268
Mg ×1 at 0.0091 0.5000 0.5262
Cu ×1 at 0.8255 0.0000 0.0400
Cu ×1 at 0.8327 0.0000 0.2367
Cu ×1 at 0.1547 0.0000 0.0333
Cu ×1 at 0.8411 0.0000 0.4350
Cu ×1 at 0.1602 0.0000 0.2345
Cu ×1 at 0.8461 0.0000 0.6357
Cu ×1 at 0.1678 0.0000 0.4345
Cu ×1 at 0.8342 0.0000 0.8404
Cu ×1 at 0.1747 0.0000 0.6329
Cu ×1 at 0.1636 0.0000 0.8316
Cu ×1 at 0.3321 0.5000 0.1654
Cu ×1 at 0.6602 0.5000 0.1637
Cu ×1 at 0.9942 0.5000 0.9285
Cu ×1 at 0.0053 0.5000 0.7257
Cu ×1 at 0.3379 0.5000 0.3638
Cu ×1 at 0.3470 0.5000 0.5602
Cu ×1 at 0.6717 0.5000 0.5669
Cu ×1 at 0.6655 0.5000 0.3648
Cu ×1 at 0.3370 0.5000 0.7580
Cu ×1 at 0.3270 0.5000 0.9624
Cu ×1 at 0.6622 0.5000 0.7702
Cu ×1 at 0.6538 0.5000 0.9672
O ×1 at 0.9968 0.0000 0.1096
O ×1 at 0.0004 0.0000 0.3095
O ×1 at 0.0067 0.0000 0.5090
O ×1 at 0.0121 0.0000 0.7085
O ×1 at 0.3399 0.0000 0.1746
O ×1 at 0.3475 0.0000 0.3744
O ×1 at 0.0047 0.0000 0.9094
O ×1 at 0.3544 0.0000 0.5717
O ×1 at 0.3444 0.0000 0.7707
O ×1 at 0.3350 0.0000 0.9731
O ×1 at 0.6581 0.0000 0.3747
O ×1 at 0.6633 0.0000 0.5769
O ×1 at 0.6502 0.0000 0.1757
O ×1 at 0.6543 0.0000 0.7787
O ×1 at 0.6453 0.0000 0.9770
O ×1 at 0.8251 0.5000 0.0374
O ×1 at 0.8418 0.5000 0.2272
O ×1 at 0.8488 0.5000 0.4258
O ×1 at 0.8580 0.5000 0.6276
O ×1 at 0.1441 0.5000 0.0210
O ×1 at 0.1522 0.5000 0.2245
O ×1 at 0.4911 0.5000 0.0908
O ×1 at 0.8378 0.5000 0.8387
O ×1 at 0.1588 0.5000 0.4236
O ×1 at 0.1706 0.5000 0.6185
O ×1 at 0.4991 0.5000 0.2905
O ×1 at 0.5110 0.5000 0.4893
O ×1 at 0.1569 0.5000 0.8155
O ×1 at 0.5063 0.5000 0.6897
O ×1 at 0.4910 0.5000 0.8904
Volume 293.5 Å³ per formula unit, formation energy -1.396 eV/atom

Mg4Cu11O15
Space group Pm (No. 6), 60 atoms in the conventional cell
Cell: a = 9.315 Å, b = 3.971 Å, c = 15.859 Å, β = 91.18 °
Mg ×1 at 0.0051 0.0000 0.9271
Mg ×1 at 0.9964 0.0000 0.7277
Mg ×1 at 0.9982 0.0000 0.5273
Mg ×1 at 0.0009 0.0000 0.3276
Mg ×1 at 0.0014 0.0000 0.1273
Mg ×1 at 0.5042 0.5000 0.8727
Mg ×1 at 0.4943 0.5000 0.6731
Mg ×1 at 0.4989 0.5000 0.2726
Cu ×1 at 0.3420 0.0000 0.9666
Cu ×1 at 0.3359 0.0000 0.7657
Cu ×1 at 0.3297 0.0000 0.5666
Cu ×1 at 0.3384 0.0000 0.3669
Cu ×1 at 0.3332 0.0000 0.1670
Cu ×1 at 0.6705 0.0000 0.9611
Cu ×1 at 0.6629 0.0000 0.7635
Cu ×1 at 0.6585 0.0000 0.5635
Cu ×1 at 0.6666 0.0000 0.3609
Cu ×1 at 0.6623 0.0000 0.1622
Cu ×1 at 0.8362 0.5000 0.8359
Cu ×1 at 0.8317 0.5000 0.6336
Cu ×1 at 0.8406 0.5000 0.4319
Cu ×1 at 0.1646 0.5000 0.8357
Cu ×1 at 0.8327 0.5000 0.2348
Cu ×1 at 0.8441 0.5000 0.0324
Cu ×1 at 0.1569 0.5000 0.6387
Cu ×1 at 0.1680 0.5000 0.4396
Cu ×1 at 0.4998 0.5000 0.4733
Cu ×1 at 0.1709 0.5000 0.0386
Cu ×1 at 0.1593 0.5000 0.2383
Cu ×1 at 0.5024 0.5000 0.0726
O ×1 at 0.8407 0.0000 0.6231
O ×1 at 0.8465 0.0000 0.4239
O ×1 at 0.8453 0.0000 0.8246
O ×1 at 0.1502 0.0000 0.6279
O ×1 at 0.1560 0.0000 0.8259
O ×1 at 0.1579 0.0000 0.4272
O ×1 at 0.5005 0.0000 0.8906
O ×1 at 0.8440 0.0000 0.2224
O ×1 at 0.4961 0.0000 0.6904
O ×1 at 0.4920 0.0000 0.4908
O ×1 at 0.8507 0.0000 0.0239
O ×1 at 0.1535 0.0000 0.2282
O ×1 at 0.4970 0.0000 0.2906
O ×1 at 0.1616 0.0000 0.0267
*/
The text goes on here.

People today tend to think they can only be happy if everything in their life is ‘right’. They have the perfect job, great relationship, are financially secure and they’re in great physical shape to boot. But how often do all these things occur at once? Do not let life’s bumps in the road stand in the way of your happiness. That being said, here are some stay-happy secrets for those days when your brain could use a serious mood-boost!

Remember that happiness is a choice – Life is how you look at it. People who are pessimistic tend to fixate of upsetting situations. Feeding the negativity monster will leave you feeling emotionally wrought and frustrated. Stop giving power to situations and people who drain your energy. Remember that only you can choose how to feel about something. Do some affirmations in the mirror if you have to. They may be corny – but they are really helpful in reducing stress and can help you make lasting changes..

Be grateful for everyday successes – Make a little time every day to tally up the things that are working in your favor right now and feel satisfied with that.

Next comes a data listing. The piece continues afterwards.
## Crystal structures (calculated, machine-learned potential, ±0.05 eV per atom)

Na6Mn2C4AsO16
Space group C2/c (No. 15), 116 atoms in the conventional cell
Cell: a = 13.854 Å, b = 13.466 Å, c = 9.820 Å, β = 132.99 °
Na ×8 at 0.3365 0.5649 0.8526; neighbours 7 O at 2.33–2.92 Å
Na ×4 at 0.5000 0.5937 0.7500; neighbours 6 O at 2.35–2.45 Å
Na ×8 at 0.7581 0.1846 0.1712; neighbours 7 O at 2.32–3.03 Å
Na ×4 at 0.5000 0.1614 0.7500; neighbours 6 O at 2.28–2.54 Å
Mn ×4 at 0.5000 0.0000 0.0000; neighbours 6 O at 1.93–2.20 Å
Mn ×4 at 0.7500 0.2500 0.5000; neighbours 6 O at 2.16 Å
As ×4 at 0.5000 0.6239 0.2500; neighbours 4 O at 1.68 Å
C ×8 at 0.4966 0.2156 0.4308; neighbours 3 O at 1.26–1.31 Å
C ×8 at 0.1796 0.5288 0.4305; neighbours 3 O at 1.27–1.30 Å
O ×8 at 0.4138 0.7258 0.7958; neighbours 1 C at 1.27 Å, 1 Mn at 2.17 Å, 3 Na at 2.35–2.88 Å
O ×8 at 0.6196 0.2311 0.5472; neighbours 1 C at 1.26 Å, 1 Mn at 2.17 Å, 1 Na at 2.33 Å
O ×8 at 0.4488 0.1380 0.4494; neighbours 1 C at 1.31 Å, 1 Mn at 1.93 Å, 2 Na at 2.32–2.54 Å
O ×8 at 0.6256 0.6970 0.4226; neighbours 1 As at 1.69 Å, 4 Na at 2.34–2.59 Å
O ×8 at 0.2630 0.5931 0.4703; neighbours 1 C at 1.27 Å, 1 Mn at 2.16 Å, 2 Na at 2.45–2.92 Å
O ×8 at 0.1527 0.5246 0.5344; neighbours 1 C at 1.30 Å, 1 Mn at 1.93 Å, 2 Na at 2.39–3.03 Å
O ×8 at 0.4491 0.5520 0.3307; neighbours 1 As at 1.68 Å, 4 Na at 2.33–2.64 Å
O ×8 at 0.1272 0.4673 0.2978; neighbours 1 C at 1.27 Å, 1 Mn at 2.20 Å, 2 Na at 2.28–2.60 Å
Volume 335.0 Å³ per formula unit, formation energy -54.59 eV per formula unit

C3AsN3
Space group C2 (No. 5), 28 atoms in the conventional cell
Cell: a = 9.184 Å, b = 6.824 Å, c = 8.815 Å, β = 103.25 °
As ×4 at 0.7020 0.8455 0.2341; neighbours 3 C at 1.94 Å
C ×4 at 0.1076 0.9795 0.7503; neighbours 1 N at 1.16 Å, 1 As at 1.95 Å
C ×4 at 0.2775 0.2278 0.4378; neighbours 1 N at 1.16 Å, 1 As at 1.94 Å
C ×4 at 0.7235 0.1238 0.8644; neighbours 1 N at 1.16 Å, 1 As at 1.95 Å
N ×4 at 0.6889 0.1540 0.4410; neighbours 1 C at 1.16 Å
N ×4 at 0.4998 0.5691 0.2523; neighbours 1 C at 1.16 Å
N ×4 at 0.6888 0.9938 0.9328; neighbours 1 C at 1.16 Å
Volume 134.4 Å³ per formula unit, formation energy 4.63 eV per formula unit

Zn4C3As3N3O13
Space group P1 (No. 1), 52 atoms in the conventional cell
Cell: a = 7.448 Å, b = 7.608 Å, c = 13.659 Å, α = 89.98 °, β = 89.85 °, γ = 79.52 °
Zn ×1 at 0.7317 0.8741 0.1405; neighbours 5 O at 1.97–2.15 Å
Zn ×1 at 0.2693 0.1257 0.6395; neighbours 5 O at 1.97–2.15 Å
Zn ×1 at 0.8329 0.2827 0.1845; neighbours 3 O at 1.91–1.98 Å
Zn ×1 at 0.1674 0.7165 0.6843; neighbours 3 O at 1.91–1.98 Å
Zn ×1 at 0.7475 0.2191 0.9707; neighbours 4 O at 1.89–2.22 Å
Zn ×1 at 0.2539 0.7806 0.4703; neighbours 4 O at 1.89–2.21 Å
Zn ×1 at 0.0614 0.9414 0.0571; neighbours 1 N at 1.97 Å, 4 O at 1.99–2.12 Å
Zn ×1 at 0.9397 0.0584 0.5583; neighbours 1 N at 1.97 Å, 4 O at 1.99–2.12 Å
As ×1 at 0.9388 0.5359 0.0150; neighbours 3 O at 1.65–1.67 Å, 1 N at 1.83 Å
As ×1 at 0.0617 0.4637 0.5147; neighbours 3 O at 1.65–1.67 Å, 1 N at 1.83 Å
As ×1 at 0.9552 0.9624 0.3305; neighbours 4 O at 1.64–1.86 Å
As ×1 at 0.0434 0.0378 0.8295; neighbours 4 O at 1.64–1.86 Å
As ×1 at 0.3119 0.0432 0.2487; neighbours 4 O at 1.62–1.84 Å
As ×1 at 0.6867 0.9571 0.7487; neighbours 4 O at 1.62–1.84 Å
C ×1 at 0.5671 0.2877 0.5930; neighbours 1 N at 1.17 Å, 1 O at 1.22 Å
C ×1 at 0.4357 0.7129 0.0914; neighbours 1 N at 1.17 Å, 1 O at 1.22 Å
C ×1 at 0.3000 0.3735 0.9601; neighbours 1 O at 1.19 Å, 1 N at 1.19 Å
-- end --

Make healthy food selections – You don’t have to be a micro-biologist to know having a well-fueled body makes you feel better. Stoke your metabolism with proper nutrients from real, delicious food rather than regularly trying to find nourishment at the food court. Your brain will reward you with neurotransmitters that will help you feel calm, focused and upbeat. Needless to say, your back-side will feel a whole lot perkier too!

Catch some Zzz’s – How many people do you know that wear their exhaustion like a badge of honor? “I was up until 2am finishing my monthly report, bowling or baking cookies” Sleep is critical to the human body. Getting too little sleep affects your mood and increases feelings of unhappiness. When you feel over-tired you are not going to be productive but you will likely be grouchy and short-tempered. I know it’s not sexy, but set a bed-time for yourself and stick to it – even if you have to leave dirty dishes in the sink. You’ll feel better and have more energy – in a word – happy.